Hasznos angol párbeszédek: Jó orvos keresése

Jöjjön ismét egy hasznos-hangos párbeszéd egészség témában. A hanganyagot le is töltheted! 

Letölthető tartalmak


Woman: Luke, is something wrong?
Man: I was on the phone with my wife and she is quite upset with our GP.
Woman: Oh.
Man: I think he’s great with adults but he doesn’t seem to have enough patience with kids.
Woman: I think I know what you mean.
Man: She took Gina in for her vaccine and the doctor didn’t appreciate the screaming. She’s only 2, for God’s sake. He told my wife to make her stop. As if you could make a scared kid stop screaming.
Woman: Maybe you should look for another doctor.
Man: I guess a lady doctor would be more understanding. Especially if she has kids of her own.
Woman: I take the kids to a paediatrician.
Man: Here in town?
Woman: No, she’s at a paediatric clinic about 30 minutes away.
Man: Would you recommend her?
Woman: We switched to a paedi because of my son’s asthma in the first place. But they are definitely better at dealing with screaming children.
Man: Could you give me a contact number?
Woman: Of course. Let me get my diary.
Man: Thanks a lot. I’ll definitely make an appointment.


Is something wrong?– Valami gond van?
She is quite upset with our GP. – Elég dühös a háziorvosunkra.
He is great with adults. – A felnőttekkel jó(l bánik).
He doesn’t seem to have enough patience with kids. – A gyerekekhez úgy tűnik nincs elég türelme.
I think I know what you mean. – Azt hiszem, értem mire gondolsz.
The doctor didn’t appreciate the screaming. – Az orvos nem volt túl boldog a visítástól.
For God’s sake! – Az Isten szerelmére!
As if you could make a scared kid stop screaming. –Mintha le lehetne állítani egy síró/visító gyereket.
I guess a lady doctor would be more understanding. – Azt hiszem, egy doktornő megértőbb lenne.
Especially if she has kids of her own. – Különösen, ha van saját gyereke is.
Would you recommend her? – Ajánlanád őt?
Could you give me a contact number? – Tudnál adni egy elérhetőséget?
I’ll definitely make an appointment. – Egész biztosan fogok kérni egy időpontot.


to be on the phone – telefonon beszélni valakivel
to be upset – idegesnek/ dühösnek lenni
GP (= General Practitioner) – háziorvos
patience – türelem
to appreciate something – (nagyra) értékelni valamit
screaming – visítás, sírás
paediatrician – gyermekorvos
paediatric clinic – gyerekklinika
to recommend – ajánlani, javasolni
to switch – váltani, átváltani
definitely – határozottan, kifejezetten
diary – határidőnapló
appointment – időpont, találkozó

**Exercise**
Copy the lines further down from the one with "Nc1nc(Cl)nn1C(F)F" on.

**Given**
**Heats of reaction (calculated, isolated molecules, 298.15 K, ±0.6 kcal/mol)**

reaction: type, ΔH (kcal/mol)
Nc1nccnc1Cl + chlorine (ClCl) = Nc1nc(Cl)cnc1Cl + hydrogen chloride (Cl): chlorination of the aromatic ring, -29.5
Nc1nccnc1Cl + chlorine (ClCl) = Nc1ncc(Cl)nc1Cl + hydrogen chloride (Cl): chlorination of the aromatic ring, -28.5
Nc1nccnc1Cl + nitric acid (O[N+](=O)[O-]) = Nc1ncc([N+](=O)[O-])nc1Cl + water (O): nitration of the aromatic ring with nitric acid, -27.2
Nc1nccnc1Cl + nitric acid (O[N+](=O)[O-]) = Nc1nc([N+](=O)[O-])cnc1Cl + water (O): nitration of the aromatic ring with nitric acid, -26.5
Nc1ncn[nH]1 + nitric acid (O[N+](=O)[O-]) = Nc1nc([N+](=O)[O-])n[nH]1 + water (O): nitration of the aromatic ring with nitric acid, -22.7
Nc1ncn[nH]1 + chlorine (ClCl) = Nc1nc(Cl)n[nH]1 + hydrogen chloride (Cl): chlorination of the aromatic ring, -27.1
Nc1ncnc(NO)n1 + nitric acid (O[N+](=O)[O-]) = Nc1nc(NO)nc([N+](=O)[O-])n1 + water (O): nitration of the aromatic ring with nitric acid, -24.4
Nc1ncnc(NO)n1 + chlorine (ClCl) = Nc1nc(Cl)nc(NO)n1 + hydrogen chloride (Cl): chlorination of the aromatic ring, -30.6
Nc1ncncc1NO + chlorine (ClCl) = Nc1nc(Cl)ncc1NO + hydrogen chloride (Cl): chlorination of the aromatic ring, -30.5
Nc1ncncc1NO + nitric acid (O[N+](=O)[O-]) = Nc1ncnc([N+](=O)[O-])c1NO + water (O): nitration of the aromatic ring with nitric acid, -26.7
Nc1ncncc1NO + chlorine (ClCl) = Nc1ncnc(Cl)c1NO + hydrogen chloride (Cl): chlorination of the aromatic ring, -30.8
Nc1ncncc1NO + nitric acid (O[N+](=O)[O-]) = Nc1nc([N+](=O)[O-])ncc1NO + water (O): nitration of the aromatic ring with nitric acid, -26.4
Nc1ncnn1C(F)F + nitric acid (O[N+](=O)[O-]) = Nc1nc([N+](=O)[O-])nn1C(F)F + water (O): nitration of the aromatic ring with nitric acid, -21.5
Nc1ncnn1C(F)F + chlorine (ClCl) = Nc1nc(Cl)nn1C(F)F + hydrogen chloride (Cl): chlorination of the aromatic ring, -26.7
Nc1ncnn1C(F)F + chlorine (ClCl) = Nc1ncnn1C(F)(F)Cl + hydrogen chloride (Cl): chlorination of a saturated carbon, -23.4
Nc1ncon1 + chlorine (ClCl) = Nc1noc(Cl)n1 + hydrogen chloride (Cl): chlorination of the aromatic ring, -25.6
Nc1ncon1 + nitric acid (O[N+](=O)[O-]) = Nc1noc([N+](=O)[O-])n1 + water (O): nitration of the aromatic ring with nitric acid, -16.0

**Solution**
Nc1ncnn1C(F)F + chlorine (ClCl) = Nc1nc(Cl)nn1C(F)F + hydrogen chloride (Cl): chlorination of the aromatic ring, -26.7
Nc1ncnn1C(F)F + chlorine (ClCl) = Nc1ncnn1C(F)(F)Cl + hydrogen chloride (Cl): chlorination of a saturated carbon, -23.4
Nc1ncon1 + chlorine (ClCl) = Nc1noc(Cl)n1 + hydrogen chloride (Cl): chlorination of the aromatic ring, -25.6
Nc1ncon1 + nitric acid (O[N+](=O)[O-]) = Nc1noc([N+](=O)[O-])n1 + water (O): nitration of the aromatic ring with nitric acid, -16.0